Material.
/*
Geometry (computed, isolated molecules, Å, at the energy minimum)

23
C7H13NO2
H 2.3824 0.2633 1.7379
C -0.8161 0.4164 -0.9082
H -2.7414 2.4365 -2.4242
H -0.3325 -1.9072 2.7228
C 0.6833 -1.5946 2.4874
H -0.7716 -2.1020 0.4623
H 0.8604 -2.4972 -0.1138
C 0.1858 -1.6720 0.1537
H -1.3738 2.9987 -0.0368
H 2.0327 0.1840 0.0089
H -1.1347 0.6634 0.0943
H 2.7452 -1.2190 0.8268
H -1.2135 3.2910 -2.3472
H 1.3232 -2.4889 2.4462
C -0.0781 -0.8566 -1.0996
O -2.1765 2.8939 -0.5521
C 2.0343 -0.3864 0.9370
H 1.0427 -0.9547 3.2915
H -0.7312 0.9129 -2.9295
O 0.2769 -1.2557 -2.1907
C -1.8108 2.5124 -1.8601
C -1.0772 1.2143 -1.9461
N 0.6906 -0.8526 1.2394
SMILES: CN(C)CC(=O)/C=C/CO

23
C7H13NO2
H -2.0809 1.5160 1.1560
H 2.0383 -3.4364 1.5454
C 1.2531 -0.6315 -0.1894
N -0.4591 1.6914 -0.2092
O 1.1069 -3.7917 -0.2018
C -0.8475 0.5561 -1.0199
H -0.6106 3.7700 -0.1930
C -0.9813 1.5517 1.1405
C 1.9067 -1.5964 0.4765
H -0.6021 0.6372 1.5950
H 0.4083 -2.7647 1.4548
H 2.9390 -1.4025 0.7431
H 0.3584 -3.4022 -0.6699
C -0.1575 -0.7314 -0.6110
H -0.6524 2.3937 1.7460
C 1.3329 -2.9280 0.8930
H -0.5505 0.7490 -2.0552
H -2.0252 2.9617 -0.8947
H -1.9305 0.3673 -1.0144
O -0.7642 -1.7889 -0.6799
H 1.7462 0.3058 -0.4054
H -0.4989 3.0446 -1.7999
C -0.9289 2.9292 -0.8064
SMILES: CN(C)CC(=O)/C=C\CO

28
C8H15NO3S
C 1.0555 -0.3813 1.5793
S 2.1750 -1.0047 -1.9715
C 2.6757 -0.6437 -0.2918
H -2.0042 -0.9879 1.0962
O 1.8855 0.2483 -2.6064
H 0.3410 -2.1392 -2.7860
H 0.8234 -2.7747 -1.1897
N -1.4154 0.8491 0.2730
C 0.6523 -1.8766 -1.7776
H -1.1947 2.6630 -0.7404
H -0.0737 -1.2173 -1.3064
C 1.5862 0.0622 0.4356
O 3.1484 -1.8921 -2.5338
C -2.4337 -0.1542 0.5416
H 2.9671 -1.5790 0.1823
H 1.4435 -1.2605 2.0802
H -1.6313 1.7185 2.2098
H 3.5587 -0.0180 -0.4369
H -2.8244 -0.5326 -0.4014
H 1.1838 0.9419 -0.0495
C -0.8585 1.3520 1.5205
H -3.2704 0.2503 1.1298
C -0.0773 0.2790 2.2629
O -0.3867 -0.0490 3.3920
H -2.7819 2.4654 0.0350
H -0.1873 2.1828 1.2903
H -2.3804 1.5551 -1.4351
C -1.9763 1.9435 -0.5021
SMILES: CN(C)CC(=O)/C=C/CS(C)(=O)=O

28
C8H15NO3S
H -0.2792 -2.4520 -0.2827
H 1.0119 -3.4897 2.9199
S 0.1163 2.7476 -2.6760
H 0.4874 0.5967 -3.3426
H -0.2260 -0.1797 2.5794
O -0.8148 2.9622 -3.7436
H -0.6318 4.4888 -1.3671
H 0.1001 3.2008 -0.3671
C -0.5682 -0.8045 1.7486
C -0.4680 0.0460 0.4961
N 0.2691 -1.9843 1.6848
H -0.6171 -2.9476 3.3656
H 0.4086 -3.7864 0.6422
H -1.5497 2.9836 -1.0302
H 1.7072 -0.0729 0.5777
C 0.1749 0.9868 -2.3726
C -0.5684 3.4168 -1.1953
O 1.4686 3.2126 -2.7985
C 0.8910 0.2143 -0.0703
H 2.2038 0.7303 -1.6025
H 0.7937 -1.9228 3.7055
H -1.6310 -1.0307 1.9148
C 0.3627 -2.6190 2.9883
C -0.2485 -2.9212 0.7002
O -1.4572 0.5863 0.0350
C 1.1647 0.6351 -1.3140
H -0.8378 0.6689 -2.1464
H -1.2625 -3.2662 0.9506
SMILES: CN(C)CC(=O)/C=C\CS(C)(=O)=O

24
C7H12N2O3
H -2.6289 -0.4949 1.5700
H -3.3917 2.2675 0.5963
O 1.2800 -0.6778 1.3052
C 0.7610 0.2997 -0.7829
O 3.1879 -3.5393 -1.9957
H 3.2137 -1.2515 -0.3815
H 0.0383 1.9809 1.4806
H -3.2649 -0.0201 -0.0204
H -1.9578 3.1152 1.1846
N -1.6439 1.1313 0.6132
H 1.8279 -2.3246 -0.4538
H 0.1778 1.0825 -1.2454
H -0.5756 0.5833 2.3816
H -1.7383 -0.8954 0.0881
H 1.6736 -0.2480 -2.5864
O 3.4496 -1.6934 -3.1015
C -0.4180 0.9922 1.3737
C 2.3961 -1.5921 -1.0153
C -2.3561 -0.1362 0.5664
C -2.4865 2.1638 1.1916
C 0.6017 0.1140 0.6750
C 1.5768 -0.4554 -1.5295
N 3.0554 -2.3357 -2.1409
H -2.7780 1.9339 2.2271
SMILES: CN(C)CC(=O)/C=C\C[N+](=O)[O-]

23
C8H12N2O
N 1.6841 1.6094 1.8629
C 1.7274 1.4569 0.7177
H 2.2711 2.1278 -1.1767
C -1.1180 -0.0117 0.9768
*/

Request.
Keep only the lines above with "energy".

Reply.
Geometry (computed, isolated molecules, Å, at the energy minimum)

Exercise and Weight Loss Challenges



  • gaylebodine
    gaylebodine Posts: 1,689 Member
    1/02/15: 187.3
    1/09/15: 186.1
    1/16/15: 184.8
    1/23/15: 183.3
    1/30/15: 182.0
    2/06/15: 181.0
    2/13/15: 180.1
    2/20/15: 179.1
    2/27/15: 178.4
    3/06/15: 178.8
    3/13/15: 177.6
    3/20/15: 177.3
    4/03/15: 177.3
    Hi Guys. 10 pounds lost this challenge, less than hoped but good to continue in the right direction. Excited to have a new challenge starting today, need to bolster my resolve and a new challenge might just be the ticket!
  • gaylebodine
    gaylebodine Posts: 1,689 Member
    Ok, a partial recap of what I have so far. Nancy lost 3.2 during this challenge (the right direction!), Charlie lost 3.00 (the right direction), I lost 10. Winter is hard but spring brings more moving around outside and lightened spirits (at least for me). 16.2 pounds lost by this group during this challenge, and still need to hear from Marney and Mary.
  • gaylebodine
    gaylebodine Posts: 1,689 Member
    Please post your goals for the next 13 weeks, April 3rd through July 3rd by tomorrow night, if you can. I want to lose a pound a week and add more exercise. I will post more specific goals by tomorrow night. I teach a success strategies class to new college students. I teach them (or try) to us SMART goals. That means Specific, Measurable, Attainable, Realistic, and Time limited. We have the Measurable (for the weight with our scales), and the 13 weeks already makes it Time limited. You just need to list your Specific, Attainable Realistic goals.
  • maryschwartzroby
    maryschwartzroby Posts: 161 Member
    Ok, a partial recap of what I have so far. Nancy lost 3.2 during this challenge (the right direction!), Charlie lost 3.00 (the right direction), I lost 10. Winter is hard but spring brings more moving around outside and lightened spirits (at least for me). 16.2 pounds lost by this group during this challenge, and still need to hear from Marney and Mary.

    I lost 2 lbs this week,a total of 8 lbs for the challenge.I also have posted .
  • gaylebodine
    gaylebodine Posts: 1,689 Member
    Mary, forgive me, I saw your post but had a senior moment I guess. Good for you! With your 8 pounds Wow! (but without Marney's numbers as of yet) we have 24.2 lost as a group--fantastic! Be thinking about your goal(s) for the next 13 weeks, but think we all need to allow for a holiday weekend. Think this challenge gets serious for me on Monday. For some reason tired and stressing out today and want to eat everything. I will log but not weigh in until Monday. Tomorrow I'm going to be careful but Sunday will eat a nice meal.
  • grandmothercharlie
    grandmothercharlie Posts: 1,356 Member
    I think Marney is still traveling, isn't she? She hasn't even been on MFP for 6 days now. Probably no access. BTW: You guys all have done great! Congrats!
  • gaylebodine
    gaylebodine Posts: 1,689 Member
    Hope you guys are having a wonderful Easter weekend! Got my walk in today although I ate twice as much cashew chicken as I budgeted for. A really beautiful day here!
  • gaylebodine
    gaylebodine Posts: 1,689 Member
    Where is everyone? OK, I'll start. I've been struggling a bit for the last month or so with little weight lost and a few days of eating everything in sight. Today was the first day in a while where I am starting to feel like I'm back in control. This week I just hope to get close to my recorded low. Goals: In the following 12 weeks I hope to lose a pound a week. I also want to walk at least three times per week. Still haven't bought a step counter but hope to when I get paid again on Friday. Then I will decide on a reasonable number of steps to shoot for each day. Any suggestions?
  • grandmothercharlie
    grandmothercharlie Posts: 1,356 Member
    I'm here! Present!

    I think struggle is the unfortunate word for March! I am going to do better in this challenge, but I have to re-lose 5 pounds! Here are my goals for this challenge:

    Starting weight: 152
    Low recorded weight: 147
    Goal: 140

    So that is about 13 weeks and 12 pounds! Pretty close to you, Gayle.

    I will also:
    • Continue to use the rowing machine most days (my gym has tons of equipment, but only one rowing machine!).
    • Continue Tai Chi twice a week.
    • Try to get more sleep (I'm doing better at that).
    • Start back up on outdoor walking -- weather permitting
    • Continue meditation.
    • Try, try, try to at least do strength/resistance training once in a while!

    I also had "keep to 1200 calories," but I'm going to try to change that. Since I have been so hungry lately, I'm just going to say that I will try to keep a 500-700 calorie deficit most days based on my fitbit numbers. That still would be 1 pound a week, but I could eat more as I need it. I think that I just need more fuel to keep from getting hungry, keep up my metabolism, and to thwart off the achiness I've had in my legs lately. So...
    • Keep deficit in 500-700 calorie a day range.

    @gaylebodine: If you are looking to spend less and not get a fitbit or other linkable computerized tracker, I will tell you I really liked my OMRON HJ-321 pedometer. It is very accurate. You put in your stats (remember to change the weight as you lose). Put in the length of your stride and it not only tells you your steps and how many miles and calories you burned, but it has a separate reading for actual cardio/aerobic steps etc. (So before I would take an exercise walk, I would note the number of calories burned and when I finished, subtract that from the calorie total to see how much I burned doing a cardio walk.) It clips to your waistband. Just clip it on and go! It was only $17! You can find it on-line. OMRON is an excellent brand and a little more than a simple pedometer.

    Let's Go, Ladies!
  • gaylebodine
    gaylebodine Posts: 1,689 Member
    Charlie, so glad you are here! I have been struggling with the 1200 for the last month and intend to eat most of the exercise calories I earn each day. I have not, as a rule, since I started on mfp, recorded exercise but think I need to record and eat my steps, if you know what I mean. I've eaten almost the same food daily since I started last July and think that March was a indicator that I need to change things up. I will order an OMRON HJ-321 pedometer on Friday! Excited. So how many steps do people like me usually strive for? No idea where to start in terms of goals.

    My starting weight: 177.3
    My last recorded low: 176.2
    My goal weight, this challenge: 165.0
  • gaylebodine
    gaylebodine Posts: 1,689 Member
    Oh, and I am going to try to walk daily, but at least 4 times per week. I already have a routine: drop my son off at work/school, walk around webster lake, twice; walk the local labyrinth. About 45 minutes to do the lake and the labyrinth. Eat my exercise calories. Vary my menu.
  • grandmothercharlie
    grandmothercharlie Posts: 1,356 Member
    edited April 2015
    Well, they say everyone should walk 10,000 steps a day for health and fitness. Frankly that is a lot. It is 5 miles. Now they say for weight loss, it should be at least 12,000, but I disagree. If you are only walking 2500 steps now, then 3000 will help. Then 4000, etc. Record only the steps that show as aerobic from you pedometer. They will be the steps you have taken that were more than 2 MPH and for at least 10 minutes. (The Pedometer will show 0 until you hit those parameters for the "aerobic" steps and then suddenly it will record them).

    Here is an explanation I wrote on another forum of how trackers work and how trackers and MFP figure mgh and calories burned.

    When MFP or pedometers, trackers, etc. figure how many miles you walk, they base it on the number of steps you take. 2000 = 1 mile (this is based on the average stride). So, most good trackers or pedometers will ask for the length of your stride to give you a determination of distance.

    MFP also bases calories burned on a 2000 step formula. Me, my stride is 10" shorter than the "average" stride so I burn more calories in a physical mile. However, I burn the same calories as someone really tall at 2000 steps. So when figuring miles per hour and how fast you walked for MFP, how long did it take you to walk 2000 steps?

    30 minutes=2 MPH.; 25 minutes=2.5 MPH.; 20 minutes=3 MPH; a little over 17 minutes=3.5; and 15 minutes=4 MPH.; 13 minutes, 20 seconds=4.5 MPH; and 12 minutes=5 MPH.

    The idea of moderate, brisk, etc. is not something most people can determine accurately without counting steps. When I was just starting and could only do 2000 steps in 30 minutes (2 MPG) it seemed much "brisker" to me than 2000 steps in 15 minutes (4 MPG) feels now. I have on occasion done 4.5 MPG, but I am almost jogging.

    I see so many people who aren't tracking really straining to take long strides on the indoor track because they want to hurry to make that 10 laps or 1-mile walk as fast as they can. If it were me, I would have such painful shin splints. I avoid the shin splints and knee pain by taking a comfortable step for the length of my stubby, little legs. Keeping my knees always slightly bent (rather than extending), my step mostly under me, and behind me. It takes some getting used to, but you will walk faster, longer, and no shin or knee pain! After all, it is the number and speed of the steps, not the physical distance that counts!

    To get real "exercise" or "aerobic" exercise, you must walk at least 10 minutes (that gets your heart rate up) at a pace that would give you 2000 steps in 30 minutes (2 mph).

    So, I would say, first see how much you walk now. Wear the pedometer for a couple of days and see how many steps you take in a day. If in a day, you normally walk 5000 steps total, add at least 2000 to that of Aerobic exercise. Those are what you will log as cardio. So, if you walk 3000 steps in that 45 minute walk around the lake and the labyrinth, you will have walked 1 1/2 "step" miles at 2 MPH. At your lowest weight, 176 lbs. @ 45 min. @ 2mph = 150 calories burned.

    The pedometer will MAKE you do 3 things: 1. walk more at any pace. You'll park farther away, find reasons to walk. 2. walk more at an aerobic pace and really get into enjoying nature and deciding to go for a walk all of a sudden. 3. to keep increasing those goals! I have done this on the indoor track by finding faster and faster music to listen to increase my speed. Outdoor walking is slower as I look around, avoid branches, etc.

    I am tracker addicted and have had to try not to be obsessive with it. They can be real fun and self-challenging. Hope this helped.
  • gaylebodine
    gaylebodine Posts: 1,689 Member
    Charlie, that was so helpful! And I know I will look back to reference it a lot. I have a smart phone but it is a windows phone and I've already returned one pedometer because it could only sync with apple or android. So I am not going to worry about syncing for now. Makes sense to buy a pedometer, then watch for a few days to see how many steps I usually take in a day. Then decide how I want to challenge myself. Right now it is a big deal that I have gotten myself in motion again. It does feel good. I think that the 150 calories is about what mfp gave me for 45 minutes of walking. Man, felt so great to have a few extra calories to play with!
  • grandmothercharlie
    grandmothercharlie Posts: 1,356 Member
    I have never eaten back my exercise calories, but right now I need to just to get rid of this hunger. In case you are wondering, I haven't gained and have even lost a little even with the increased calorie intake. What we have to be careful of is that we use the extra calories for healthy stuff -- not so much for that bottle of Angry Orchard Hard Cider I had last night! ;)

    I'm using my fitbit to determine deficit, not the number of exercise calories, so just be careful with that. (This is where the pedometer will come in handy because it will keep you motivated to move more!). For example, I burn 48 calories an hour just sitting and reading, computer, etc. That's 1152. Now, if I only exercise and earn 300 calories, but sit on my butt the rest of the day, that is only 1452 that I will burn. So, if I normally have a 1200 calorie goal and eat 1500 because of the exercise, I will actually gain weight! But, if I make sure that say for 10 hours of a day I sleep or sit, exercise for one hour to get that 300 calories, and then stay active just moving around the house, shopping, etc. (or for you standing and moving as you lecture or as you create you art) even at a very slow pace I can increase my
    hourly burn to 100 calories/hr. for the remaining 13 hours and now, my total burned is 1910 giving me almost a 500 calories deficit each day while eating back my exercise. That's a pound loss a week.

    I will say, the pedometer keeps you moving. Have fun with it! You'll be increasing your movement more and more.

    Oh, since you will be walking outside, you might want to use MapMyWalk on your cell phone. It syncs with MFP and it will also consider hills as you burn more calories. Whenever I walk outdoors, I use MapMyWalk. I think you can add that app to a Windows phone. I have an Android so I sync my Fitbit, MFP, and MapMyWalk all together. MapMyWalk is GPS based so it doesn't work indoors well.
  • gaylebodine
    gaylebodine Posts: 1,689 Member
    There are things I like about my Windows phone (can't think of any at the moment) but one thing that is bad is that things build for android or apple phones usually are not available for Windows. Just search twice in the apps store, no dice. I got this phone because they said it was good in direct sun. Not so much.

    I think I want to keep it simple. You are about 200 days ahead of me, or is it three, and think of things more mathematically. Hippie girl here just wants to watch the ducks as she's walking around the lake, maybe counting steps. But glad that I will be able to look back on your detailed information and use it when I'm ready. And please do not stop giving me expert advice! I know some of it will stick to my old brain.

    I'm at a new low and really excited! Thought I would forever be at 176/177. Man, the 170's have been tough. But changing up food and adding some exercise seems like it is doing the trick. So far.
  • gaylebodine
    gaylebodine Posts: 1,689 Member
    Charlie, Thanks! I just ordered the OMRON HJ-321. Hope they get it to me quickly.
  • grandmothercharlie
    grandmothercharlie Posts: 1,356 Member
    Upping my calories drastically has not seemed to hurt. I have been eating about 400-500 more than usual. It has helped stave off hunger.

    Starting weight: 152
    Current weight: 151
    Low recorded weight: 147
    Goal: 140

    Lost one pound!

    Other goals:
    Continue to use the rowing machine most days (my gym has tons of equipment, but only one rowing machine!). Only once. It has been in use.
    Continue Tai Chi twice a week. Done
    Try to get more sleep (I'm doing better at that). A little more, but not significant.
    Start back up on outdoor walking -- weather permitting Twice between rain drops!
    Continue meditation.
    Try, try, try to at least do strength/resistance training once in a while! Yeah, right. No.
    Keep deficit in 500-700 calorie a day range. Yes!

    Gotta run!
  • gaylebodine
    gaylebodine Posts: 1,689 Member
    Challenge Goal: 164
    4/03/15: 177.3
    4/10/15: 174.7

    lost 2.6!

    Moving more is making a difference! Also changed up what I'm eating a bit in terms of food selection. Think all of me was rebelling against the predictable dieting grind. Get a few more calories because of walking and that feels like a real luxury.

    Other Goals
    Moving: daily walk and beginning to challenge myself with steps
    Mindfulness: daily walk of the labyrinth as walking meditation
    More Order: daily 15 minutes declutter challenge

    More Productivity: working effectively on my project goals
    More Financial Responsibility: making my money work

    More Education: complete the Soul Collage Facilitator's Training in May

    Feels good to "declare" my Spring 2015 goals! Thanks for being here and be assured that I am supporting your goals as well.
  • gaylebodine
    gaylebodine Posts: 1,689 Member
    Hi Guy! Hope everyone is well. Having a good week in terms of food management and daily exercise. Beautiful weather here.
  • gaylebodine
    gaylebodine Posts: 1,689 Member
    Got my walk in today but feeling pretty tired tonight. Sounds like we might have snow here mid-week so might miss a few days.